6 Major Aspects To Consider Before Buying Health Insurance Plan In India
Health insurance is extremely important, for it is the most precious wealth for you and your loved ones. As healthcare costs are booming day-by-day, it is essential that you get your health cove as soon as possible. With increasing age, health insurance costs tend to increase and offer smaller coverages.
You don’t want to be left exposed in an age where you are prone to contracting long term diseases such as hypertension, and diabetes.
Following are things you should know before buying a health insurance plan in India:
- Claim Procedure Timeframe
Pasted in at this point: calculated results
____________
# ZAl3B4O12 (C2/c), Z = Pr, Nd, Sm, Eu, Tb and Ho (computed, ±0.03 eV per atom)

PrAl3B4O12: a 7.242 Å; b 9.336 Å; c 11.093 Å; β 103.4 °; energy of formation -64.11 eV per formula unit. NdAl3B4O12: a 7.229 Å; b 9.330 Å; c 11.075 Å; β 103.3 °; energy of formation -64.18 eV per formula unit. SmAl3B4O12: a 7.209 Å; b 9.312 Å; c 11.051 Å; β 103.2 °; energy of formation -64.22 eV per formula unit. EuAl3B4O12: a 7.202 Å; b 9.307 Å; c 11.040 Å; β 103.2 °; energy of formation -63.34 eV per formula unit. TbAl3B4O12: a 7.183 Å; b 9.288 Å; c 11.015 Å; β 103.0 °; energy of formation -64.36 eV per formula unit. HoAl3B4O12: a 7.167 Å; b 9.273 Å; c 10.992 Å; β 103.0 °; energy of formation -64.48 eV per formula unit.

* * *

## Crystal structure (calculated, ±0.03 eV/atom)

### Bi4N2Se3
Space group Pnma (No. 62), 36 atoms in the conventional cell
Cell: a = 6.991 Å, b = 10.877 Å, c = 10.994 Å
Bi ×4 at 0.5914 0.2500 0.3136; neighbours 2 N at 2.31 Å, 4 Se at 2.97–3.16 Å
Bi ×4 at 0.7311 0.2500 0.9664; neighbours 2 N at 2.23 Å, 2 Se at 2.64–3.26 Å
Bi ×8 at 0.6809 0.4414 0.5964; neighbours 2 N at 2.23–2.37 Å, 5 Se at 2.96–3.37 Å
Se ×4 at 0.9464 0.2500 0.7689; neighbours 6 Bi at 2.64–3.37 Å
Se ×8 at 0.6118 0.5607 0.8620; neighbours 5 Bi at 2.96–3.31 Å
N ×8 at 0.5531 0.6221 0.5460; neighbours 4 Bi at 2.23–2.37 Å
Volume 209.0 Å³ per formula unit, formation energy 0.187 eV/atom
____________
The piece goes on here.
Usually, insurance looks simpler on paper than when dealt with. Check your best health insurance plans papers thoroughly before making a choice. The shorter the time frame of the reimbursement, the better your insurance cover in an investment. One usually gets the insurance coverage through an insurance agent, so ensure the conversation reads the same on paper and you’re not surprised later.
- The Process of Claim Loading
Have you heard of the term “Claim Loading?” Yes, it is common when you claim your policy; most health insurance companies include loading as one of their features. Claim loading is calculated in different ways by companies and is charged additionally on the renewal premium amount if you make claims on your existing policies.
In a scenario where you contract a chronical illness that requires long-term treatment, the claim loading aspect can greatly disrupt your finances.
- Age and Health Insurance
While buying health insurance, age becomes the biggest criteria for the cost of your premiums. Your gender and the premium also play an interdependent role. One thing you should know is that your health insurance is less likely to be used at a younger age, which adds a no-claim bonus to your cover for whenever you need to redeem it later in life.
- Insurance, but for how much?
When buying health insurance for your family and yourself, do not forget that this includes your medical expenses for a year. Your age and probability of the insurance being redeemed must all be taken into amount while deciding the health insurance package. Ensure that the insured amount doesn’t fall short in need of an emergency.
Unrelated to the piece above, calculated results:
+++
TlInCl3 polymorphs (computed, ±7 meV/atom)

a) P-1, 149.9 Å³ per formula unit, energy above the lowest 0 meV/atom; a = 6.933 Å, b = 7.209 Å, c = 7.719 Å, α = 66.0 °, β = 64.7 °, γ = 63.0 °
   Tl (0.741, 0.753, 0.724): 6 Cl at 3.13–3.45 Å
   In (0.000, 0.000, 0.000): 6 Cl at 3.08–3.09 Å
   In (0.500, 0.500, 0.500): 6 Cl at 2.50 Å
   Cl (0.613, 0.320, 0.813): 2 In at 2.51–3.09 Å, 2 Tl at 3.35 Å
   Cl (0.761, 0.175, 0.370): 2 In at 2.51–3.08 Å, 2 Tl at 3.17–3.45 Å
   Cl (0.186, 0.347, 0.661): 2 In at 2.50–3.08 Å, 2 Tl at 3.13–3.16 Å
b) P-1, 149.2 Å³ per formula unit, energy above the lowest 0 meV/atom; a = 6.967 Å, b = 7.142 Å, c = 7.836 Å, α = 65.8 °, β = 64.8 °, γ = 61.1 °
   Tl (0.719, 0.735, 0.779): 6 Cl at 3.12–3.50 Å
   In (0.500, 0.500, 0.500): 6 Cl at 3.07–3.11 Å
   In (0.000, 0.000, 0.000): 6 Cl at 2.50 Å
   Cl (0.225, 0.192, 0.692): 2 In at 2.51–3.11 Å, 2 Tl at 3.38–3.50 Å
   Cl (0.823, 0.327, 0.137): 2 In at 2.51–3.07 Å, 2 Tl at 3.15–3.31 Å
   Cl (0.684, 0.163, 0.847): 2 In at 2.50–3.07 Å, 2 Tl at 3.12–3.19 Å
c) Cm, 150.1 Å³ per formula unit, energy above the lowest 114 meV/atom; a = 7.582 Å, b = 7.451 Å, c = 5.319 Å, β = 92.3 °
   Tl (0.446, 0.500, 0.054): 3 Cl at 3.19–3.22 Å
   In (0.008, 0.500, 0.481): 6 Cl at 2.63–2.70 Å
   Cl (0.767, 0.245, 0.464): 2 In at 2.63–2.69 Å, 1 Tl at 3.19 Å
   Cl (0.023, 0.500, 0.975): 2 In at 2.63–2.70 Å, 1 Tl at 3.22 Å

---

Relaxed crystal structure (±5 kJ/mol per atom)

SrTl2In
Space group Imm2 (No. 44), 8 atoms in the conventional cell
Cell: a = 4.773 Å, b = 4.776 Å, c = 9.956 Å
Sr ×2; neighbours 8 Tl at 3.38–3.45 Å, 4 In at 3.45 Å, 4 Sr at 4.77 Å
Tl ×2; neighbours 4 In at 3.38 Å, 4 Tl at 3.44 Å, 4 Sr at 3.45 Å
Tl ×2; neighbours 4 Sr at 3.38 Å, 4 In at 3.44–3.46 Å, 4 Tl at 3.44 Å
In ×2; neighbours 8 Tl at 3.38–3.46 Å, 4 Sr at 3.45 Å
Volume 113.5 Å³ per formula unit, formation energy -120 kJ/mol

---

Isostructural L2TlIn, L = La, Pr, Nd, Sm, Eu, Ho, Er and Lu, Fm-3m (No. 225) (±0.05 eV/atom)

| compound | a (Å) | volume per formula unit (Å³) | energy of formation (eV/atom) |
| --- | --- | --- | --- |
| La2TlIn | 7.846 | 120.8 | -0.593 |
| Pr2TlIn | 7.695 | 113.9 | -0.594 |
| Nd2TlIn | 7.655 | 112.2 | -0.591 |
| Sm2TlIn | 7.609 | 110.1 | -0.586 |
| Eu2TlIn | 7.902 | 123.3 | -0.556 |
| Ho2TlIn | 7.444 | 103.1 | -0.539 |
| Er2TlIn | 7.423 | 102.2 | -0.517 |
| Lu2TlIn | 7.345 | 99.1 | -0.456 |

---

Isostructural K2TlInL6, L = F, Cl and I, Fm-3m (No. 225) (±0.03 eV per atom)

| compound | a (Å) | volume per formula unit (Å³) | L–In distance (Å) | energy of formation (eV per formula unit) |
| --- | --- | --- | --- | --- |
| K2TlInF6 | 9.245 | 197.5 | 2.05 | -26.08 |
| K2TlInCl6 | 10.878 | 321.8 | 2.49 | -16.06 |
| K2TlInI6 | 12.160 | 449.5 | 2.87 | -9.35 |

---

K3TlF6 polymorphs (±6 kJ/mol)

A) P-1, 171.6 Å³ per formula unit, energy above the lowest 0.0 kJ/mol; a = 12.377 Å, b = 12.389 Å, c = 12.409 Å, α = 119.2 °, β = 118.3 °, γ = 91.8 °
   K: 6 to 9 F at 2.47–3.41 Å
   Tl: 6 F at 2.11–2.18 Å
   F: 1 Tl at 2.11–2.18 Å, 3 to 5 K at 2.47–3.41 Å
B) Pn-3, 183.6 Å³ per formula unit, energy above the lowest 22.2 kJ/mol; a = 9.023 Å
   K: 6 to 12 F at 2.54–3.34 Å
   Tl: 6 F at 2.14 Å
   F: 1 Tl at 2.14 Å, 4 K at 2.54–3.34 Å
C) Fm-3m, 191.2 Å³ per formula unit, energy above the lowest 73.3 kJ/mol; a = 9.145 Å
   K: 6 to 12 F at 2.45–3.24 Å
   Tl: 6 F at 2.13 Å
   F: 1 Tl at 2.13 Å, 5 K at 2.45–3.24 Å

---

Isostructural K3TlX6, X = F, Cl and Br, Fm-3m (No. 225) (±0.03 eV/atom)
+++
-- end --
- Geographical Factors
The city that you live in is also a determining factor in the premiums you pay for the insured sum. For instance, if you live in a metropolitan area, a per person package would be nothing under Rupees 5-7 lakhs making the premiums higher than others. Whereas if you’re a person residing in a small town or a village, then a package worth rupee 3-5 lakhs would be sufficient, making your premiums lower than others.
What follows is a data listing that someone left in the piece.
MgG2Ge2, G = Ce, Pr, Nd, Sm, Tb, Dy, Ho, Er, Tm and Lu, space group P4/mbm (No. 127) (computed, ±5 kJ/mol per atom)

| compound | a (Å) | c (Å) | volume per formula unit (Å³) | G–Ge distance (Å) | energy of formation (kJ/mol) |
| --- | --- | --- | --- | --- | --- |
| MgCe2Ge2 | 7.441 | 4.397 | 121.8 | 3.05 | -406 |
| MgPr2Ge2 | 7.430 | 4.370 | 120.6 | 3.04 | -418 |
| MgNd2Ge2 | 7.391 | 4.346 | 118.7 | 3.02 | -420 |
| MgSm2Ge2 | 7.328 | 4.298 | 115.4 | 2.99 | -416 |
| MgTb2Ge2 | 7.238 | 4.225 | 110.7 | 2.94 | -420 |
| MgDy2Ge2 | 7.209 | 4.204 | 109.3 | 2.93 | -418 |
| MgHo2Ge2 | 7.178 | 4.187 | 107.9 | 2.91 | -419 |
| MgEr2Ge2 | 7.155 | 4.167 | 106.7 | 2.90 | -416 |
| MgTm2Ge2 | 7.132 | 4.156 | 105.7 | 2.89 | -406 |
| MgLu2Ge2 | 7.079 | 4.122 | 103.3 | 2.86 | -389 |


# Polymorphs of Mg14CoVO16 (computed, from a machine-learned potential, ±20 kJ/mol)

1) Pmmm, 296.1 Å³ per formula unit, relative energy 1.0 kJ/mol
   Mg: 6 O at 2.07–2.11 Å
   V: 6 O at 2.10–2.13 Å
   Co: 6 O at 2.09–2.13 Å
   O: 4 to 6 Mg at 2.07–2.11 Å, 0 to 2 Co at 2.09–2.13 Å, 0 to 2 V at 2.10–2.13 Å
2) P4/mmm, 296.0 Å³ per formula unit, relative energy 0.0 kJ/mol
   Mg: 6 O at 2.07–2.11 Å
   V: 6 O at 2.10–2.13 Å
   Co: 6 O at 2.10–2.12 Å
   O: 4 to 6 Mg at 2.07–2.11 Å, 0 to 2 Co at 2.10–2.12 Å, 0 to 2 V at 2.10–2.13 Å

# Polymorphs of Li2Co3VO8 (±7 meV/atom)

A) P6_3mc, 123.7 Å³ per formula unit, energy above the lowest 20 meV/atom; a = 5.625 Å, c = 9.027 Å
   Li (0.667, 0.333, 0.396): 4 O at 1.90 Å
   Li (0.000, 0.000, 0.498): 4 O at 1.70–1.88 Å
   V (0.667, 0.333, 0.000): 6 O at 1.79–2.04 Å
   Co (0.829, 0.658, 0.715): 6 O at 1.85–2.00 Å
   O (0.828, 0.657, 0.094): 1 V at 1.79 Å, 1 Li at 1.88 Å, 2 Co at 2.00 Å
   O (0.521, 0.479, 0.838): 2 Co at 1.87 Å, 1 Li at 1.90 Å, 1 V at 2.04 Å
   O (0.667, 0.333, 0.608): 3 Co at 1.85 Å, 1 Li at 1.92 Å
   O (0.000, 0.000, 0.809): 1 Li at 1.70 Å, 3 Co at 1.87 Å

B) R3m, 126.4 Å³ per formula unit, energy above the lowest 0 meV/atom; a = 5.694 Å, c = 13.500 Å
   Li (0.667, 0.333, 0.213): 4 O at 1.91 Å
   Li (0.667, 0.333, 0.462): 4 O at 1.84–1.86 Å
   V (0.667, 0.333, 0.820): 6 O at 1.82–1.97 Å, 3 Co at 2.65 Å
   Co (0.502, 0.498, 1.000): 6 O at 1.89–1.94 Å, 1 V at 2.65 Å
   O (0.375, 0.187, 0.919): 2 Co at 1.89 Å, 1 Li at 1.93 Å, 1 V at 1.97 Å
   O (0.667, 0.333, 0.598): 1 Li at 1.84 Å, 3 Co at 1.90 Å
   O (0.511, 0.022, 0.748): 1 V at 1.82 Å, 1 Li at 1.86 Å, 2 Co at 1.94 Å
   O (0.667, 0.333, 0.071): 3 Co at 1.89 Å, 1 Li at 1.91 Å

# Polymorphs of Li2CoV3O8

a) P1, 136.2 Å³ per formula unit, relative energy 38 meV/atom; a = 5.670 Å, b = 5.780 Å, c = 9.991 Å, α = 90.3 °, β = 105.9 °, γ = 118.7 °
   Li: 4 O at 1.91–1.98 Å
   V: 6 O at 1.78–2.11 Å, 1 to 2 V at 2.81–2.87 Å
   Co: 6 O at 1.92–1.94 Å
   O: 2 to 3 V at 1.78–2.11 Å, 1 Li at 1.91–1.98 Å, 0 to 1 Co at 1.92–1.94 Å

b) P2_13, 140.0 Å³ per formula unit, relative energy 3 meV/atom; a = 8.242 Å
   Li: 4 to 6 O at 1.92–2.16 Å
   V: 6 O at 1.79–1.99 Å, 2 V at 2.86 Å
   Co: 4 O at 1.95–1.98 Å
   O: 2 to 3 V at 1.79–1.99 Å, 0 to 2 Li at 1.92–2.16 Å, 0 to 1 Co at 1.95–1.98 Å

c) Cm, 143.9 Å³ per formula unit, relative energy 42 meV/atom; a = 11.838 Å, b = 3.936 Å, c = 6.426 Å, β = 106.0 °
   Li: 5 O at 1.97–2.09 Å
   V: 6 O at 1.62–2.36 Å
   Co: 6 O at 1.99–2.21 Å
   O: 1 to 3 V at 1.62–2.36 Å, 0 to 2 Li at 1.97–2.09 Å, 0 to 2 Co at 1.99–2.21 Å

d) R3, 140.0 Å³ per formula unit, relative energy 0 meV/atom; a = 11.643 Å, c = 14.311 Å
   Li: 4 to 6 O at 1.90–2.18 Å
- Going Cashless
Insurance companies with increased hospital networks have come up with cashless medical facilities This option enables you to connect with a network of Cashless Hospitals where you don’t pay a dime in cash. The insuring company settles the medical bills at the hospital.
Keep these facts about health insurance in mind while finalizing your insurance package. Ask your agent as many questions possible without hesitation so that you do not repent later on your decision. Be safe than sorry and secure your family in terms of healthcare.